Because Everyone Counts UNFPA engagement in the Population and Housing Censuses Gulnara Kadyrkulova, Programme Specialist on Population and Development 24-27 April, Tbilisi Georgia
UNECE countries by census method used in the 2000 and 2010 census rounds (UNECE 2014)
Use of technology in 2010 and planned for the 2020 census round (number of countries, UNECE 2014)
Unrelated to the page above, numbers from a calculation:
~~~
## Relaxed crystal structures (computed, from a machine-learned potential, ±1.2 kcal/mol per atom)

SmSI
Space group R-3m (No. 166), 18 atoms in the conventional cell
Cell: a = 4.537 Å, c = 32.420 Å
Sm ×6 at 0.0000 0.0000 0.3883
S ×6 at 0.6667 0.3333 0.6350
I ×6 at 0.6667 0.3333 0.4490
Volume 96.3 Å³ per formula unit, formation energy -142 kcal/mol

Na2Ti2O5
Space group P2_1/c (No. 14), 36 atoms in the conventional cell
Cell: a = 8.839 Å, b = 5.426 Å, c = 12.277 Å, β = 105.41 °
Na ×4 at 0.8417 0.1788 0.5292
Na ×4 at 0.6144 0.7659 0.5577
Ti ×4 at 0.6001 0.2900 0.7308
Ti ×4 at 0.9803 0.1590 0.8227
O ×4 at 0.8777 0.7558 0.5606
O ×4 at 0.6095 0.1944 0.5976
O ×4 at 0.0023 0.8231 0.8046
O ×4 at 0.5522 0.6232 0.7203
O ×4 at 0.2161 0.7384 0.6591
Volume 141.9 Å³ per formula unit, formation energy -581 kcal/mol

SrZr4P6O24
Space group R-3 (No. 148), 105 atoms in the conventional cell
Cell: a = 8.672 Å, c = 23.365 Å
Sr ×3 at 0.3333 0.6667 0.1667
Zr ×6 at 0.0000 0.0000 0.1446
Zr ×6 at 0.3333 0.6667 0.3162
P ×18 at 0.7089 0.9918 0.2477
O ×18 at 0.4455 0.2734 0.2359
O ×18 at 0.6690 0.5287 0.0302
O ×18 at 0.0679 0.8481 0.1979
O ×18 at 0.5110 0.8506 0.2546
Volume 507.3 Å³ per formula unit, formation energy -2524 kcal/mol

CaFe2HP2O9
Space group Pbam (No. 55), 60 atoms in the conventional cell
Cell: a = 9.459 Å, b = 10.788 Å, c = 6.371 Å
Ca ×4 at 0.9214 0.2641 0.0000
Fe ×4 at 0.5000 0.5000 0.2647
Fe ×4 at 0.8411 0.4447 0.5000
P ×4 at 0.5895 0.2556 0.5000
P ×4 at 0.7053 0.0226 0.0000
H ×4 at 0.8259 0.1174 0.5000
O ×8 at 0.5247 0.3150 0.3033
O ×4 at 0.7504 0.2727 0.5000
O ×4 at 0.5506 0.1157 0.5000
O ×4 at 0.8701 0.0328 0.0000
O ×8 at 0.8422 0.4422 0.1877
O ×4 at 0.6513 0.1534 0.0000
O ×4 at 0.8419 0.0277 0.5000
Volume 162.5 Å³ per formula unit, formation energy -831 kcal/mol

Mn3SnP4O16
Space group Pm (No. 6), 24 atoms in the conventional cell
Cell: a = 4.836 Å, b = 5.894 Å, c = 9.791 Å, β = 90.59 °
Mn ×1 at 0.0806 0.5000 0.2832
Mn ×1 at 0.4370 0.5000 0.7790
Mn ×1 at 0.5890 0.0000 0.2206
Sn ×1 at 0.9384 0.0000 0.7194
P ×1 at 0.1161 0.0000 0.4016
P ×1 at 0.3733 0.0000 0.9114
P ×1 at 0.6082 0.5000 0.1019
P ×1 at 0.8999 0.5000 0.5828
O ×1 at 0.1779 0.0000 0.5560
O ×2 at 0.2571 0.7960 0.3336
O ×1 at 0.2040 0.5000 0.6075
O ×1 at 0.2963 0.5000 0.1280
O ×2 at 0.2152 0.8014 0.8396
O ×1 at 0.3487 0.0000 0.0646
O ×1 at 0.6603 0.5000 0.9517
O ×2 at 0.7529 0.2959 0.1742
O ×1 at 0.6779 0.0000 0.8746
O ×1 at 0.8027 0.0000 0.3810
O ×2 at 0.7537 0.2941 0.6553
O ×1 at 0.8321 0.5000 0.4312
Volume 279.1 Å³ per formula unit, formation energy -1297 kcal/mol

HgH4C2N4Cl2
Space group P1 (No. 1), 13 atoms in the conventional cell
Cell: a = 3.878 Å, b = 6.807 Å, c = 6.836 Å, α = 78.56 °, β = 82.25 °, γ = 85.03 °
Hg ×1 at 0.0682 0.0313 0.9760
H ×1 at 0.7986 0.6028 0.1919
H ×1 at 0.9590 0.3942 0.3535
H ×1 at 0.2535 0.6617 0.6762
H ×1 at 0.1883 0.4279 0.6253
C ×1 at 0.0421 0.9899 0.4684
C ×1 at 0.0235 0.6642 0.4227
N ×1 at 0.9715 0.8632 0.3599
N ×1 at 0.0951 0.1189 0.5493
N ×1 at 0.9305 0.5447 0.3096
N ×1 at 0.1631 0.5793 0.5889
Cl ×1 at 0.6310 0.2837 0.0124
Cl ×1 at 0.5091 0.7860 0.9111
Volume 174.9 Å³ per formula unit, formation energy -64 kcal/mol


## Relaxed crystal structure (±0.03 eV/atom)

### KNaV4O12
Space group Cm (No. 8), 36 atoms in the conventional cell
Cell: a = 9.945 Å, b = 7.186 Å, c = 7.029 Å, β = 91.53 °
K ×2 at 0.0277 0.0000 0.4993; neighbours 12 O at 2.67–3.37 Å
Na ×2 at 0.5558 0.0000 0.9951; neighbours 8 O at 2.39–2.67 Å
~~~
Median cost of 2010 census by type of census (in US dollars, UNECE 2014)
Barriers to adoption of new technology (number of countries) for 2020 round
UNFPA census 2020 strategy Provide census technical guidance; Advocate for high resolution geo-referenced census data Advocate for adoption of innovative census technologies & methodologies; Strengthen capacity for greater use and dissemination of census data; Leverage institutional partnerships; Mobilize resources for census.
TECHNICAL GUIDANCE AND SUPPORT Census technical guidance tools Census methodologies- data collection, processing, analysis, dissemination and utilization; Use of census data for SDG monitoring and reporting Census risk assessment & sensitivity analysis Census governance and quality assurance: Technical advisory boards International principles and recommendations for PHCs User consultations Post enumeration surveys
STRENGTHENING CAPACITY FOR UTILIZING CENSUS DATA Wider use of innovative methods for dissemination, display and visualizing census data Review of legislative frameworks to promote data sharing and utilization- micro data samples & geospatial data platforms Integration of geospatial population data with other high resolution geospatial datasets Mapping census data at lower geographic levels Integrating census & survey data for small area estimation (SAE) Population projections including sub-national level
NEW AND INNOVATIVE CENSUS TECHNOLOGIES AND METHODOLOGIES Greater use of GIS in census- to improve census quality and coverage: Digital cartography for census mapping Using high resolution satellite imagery of settlement patterns to verify EAs Monitoring enumeration in real time
NEW AND INNOVATIVE CENSUS TECHNOLOGIES AND METHODOLOGIES Advocate for appropriate technology for data collection – handheld devices; Promote long term development of administrative data systems & transition to register-based censuses; Revitalize & promote free and open census data dissemination platforms; Facilitate use of satellite imagery to estimate population in absence of census - hybrid census .
And finally, … Foster the data revolution and the global environment for data innovation. Advise on the development of national capacities to integrate Civil Registration and Vital Statistics, Administrative Records, optimize the statistical strategic development plan and define a long term financing mechanism for the sustainability of data investments. Develop national strategies for indicators 17.18 and 17.19 in order to built the statistical capacity to assure that EVERY-BODY Counts.
Thank you